~~~
**Calculated bond lengths and angles (isolated molecules, atoms numbered as in the SMILES, hydrogens last)**

**CN(/C=C/[N+](=O)[O-])Cc1ccccc1**

bond,length (Å)
C1-N2,1.447
N2-C3,1.347
C3=C4,1.352
C4-N5,1.428
N5=O6,1.229
N5-O7,1.230
N2-C8,1.452
C8-C9,1.511
C9:C10,1.391
C10:C11,1.392
C11:C12,1.389
C12:C13,1.392
C13:C14,1.389
C14:C9,1.395

angle,value (degrees)
C1-N2-C3,119.4
C1-N2-C8,117.4
C3-N2-C8,119.9
N2-C3-C4,125.8
C3-C4-N5,118.7
C4-N5-O6,116.3
C4-N5-O7,119.7
O6-N5-O7,124.0
N2-C8-C9,113.1
C8-C9-C10,120.4
C8-C9-C14,120.4
C10-C9-C14,119.2
C9-C10-C11,120.6
C10-C11-C12,120.0

**CN(/C=C/[SiH3])CB(O)O**

bond,length (Å)
C1-N2,1.453
N2-C3,1.381
C3=C4,1.349
C4-Si5,1.839
N2-C6,1.458
C6-B7,1.584
B7-O8,1.359
B7-O9,1.359

angle,value (degrees)
C1-N2-C3,115.8
C1-N2-C6,115.6
C3-N2-C6,116.8
N2-C3-C4,127.3
C3-C4-Si5,120.9
N2-C6-B7,112.2
C6-B7-O8,121.4
C6-B7-O9,118.7
O8-B7-O9,119.9

**CN(/C=C\[SiH3])CC(C)(C)C**

bond,length (Å)
C1-N2,1.445
N2-C3,1.361
C3=C4,1.357
C4-Si5,1.843
N2-C6,1.447
C6-C7,1.538
C7-C8,1.526
C7-C9,1.526
C7-C10,1.525

angle,value (degrees)
C1-N2-C3,120.3
C1-N2-C6,119.8
C3-N2-C6,119.9
N2-C3-C4,129.6
C3-C4-Si5,133.9
N2-C6-C7,116.3
C6-C7-C8,110.7
C6-C7-C9,107.2
C6-C7-C10,110.1
C8-C7-C9,109.5
C8-C7-C10,109.5
C9-C7-C10,109.7

**CN(/C=C/[SiH3])CCO**

bond,length (Å)
C1-N2,1.447
N2-C3,1.379
C3=C4,1.349
C4-Si5,1.838
N2-C6,1.457
C6-C7,1.517
C7-O8,1.411

angle,value (degrees)
C1-N2-C3,117.2
C1-N2-C6,115.6
C3-N2-C6,117.7
N2-C3-C4,127.3
C3-C4-Si5,120.6
N2-C6-C7,110.9
C6-C7-O8,111.0

**CN(/C=C\[SiH3])CCc1ccccc1**

bond,length (Å)
C1-N2,1.447
N2-C3,1.364
C3=C4,1.356
C4-Si5,1.846
N2-C6,1.449
C6-C7,1.535
C7-C8,1.502
C8:C9,1.394
C9:C10,1.391
C10:C11,1.391
C11:C12,1.391
C12:C13,1.390
C13:C8,1.395

angle,value (degrees)
C1-N2-C3,120.7
C1-N2-C6,119.2
C3-N2-C6,117.9
N2-C3-C4,129.9
C3-C4-Si5,133.7
N2-C6-C7,114.2
C6-C7-C8,112.3
C7-C8-C9,120.4
C7-C8-C13,120.8
C9-C8-C13,118.7
C8-C9-C10,120.7
C9-C10-C11,120.1
C10-C11-C12,119.7
C11-C12-C13,120.1
~~~

Give each line further up that contains "angle".

**Calculated bond lengths and angles (isolated molecules, atoms numbered as in the SMILES, hydrogens last)**
angle,value (degrees)
angle,value (degrees)
angle,value (degrees)
angle,value (degrees)
angle,value (degrees)

"AddButtonTooltip" = "Add files"; "CogTitle" = "Cog"; "ConsentNo" = "No"; "ConsentYes" = "Yes"; "CrashlyticsConsentText" = "Would you like to allow Crashlytics to submit crash reports? You may turn this off again in Preferences. We won't ask you again."; "CrashlyticsConsentTitle" = "Crashlytics crash collection"; "ErrorInvalidTrackId" = "Invalid track ID sent to SQLite request."; "ErrorMessageBadFile" = "Unable to parse metadata for bad file."; "ErrorMetadata" = "Unable to retrieve metadata."; "ErrorSqliteProblem" = "General problem accessing track from SQLite database."; "ErrorTrackMissing" = "Track entry is missing from SQLite database."; "ErrorTrackTooltip" = "Error"; "FeedbackFailedInformativeText" = "Feedback failed to send."; "FeedbackFailedMessageText" = "Failed"; "FeedbackSuccessInformativeText" = "Feedback successfully sent!"; "FeedbackSuccessMessageText" = "Success"; "FileButtonTooltip" = "File drawer"; "GainAlbumGain" = "Album Gain"; "GainAlbumGainPeak" = "Album Gain plus Peak"; "GainAlbumPeak" = "Album Peak"; "GainNone" = "None"; "GainTrackGain" = "Track Gain"; "GainTrackGainPeak" = "Track Gain plus Peak"; "GainTrackPeak" = "Track Peak"; "GainVolumeScale" = "Volume Scale"; "InfoButtonTooltip" = "Information on the selected file"; "InvalidURLLong" = "The URL is not valid."; "InvalidURLShort" = "Invalid URL"; "NextButtonTooltip" = "Next"; "PauseButtonTooltip" = "Pause"; "PlayButtonTooltip" = "Play"; "PlayingTrackTooltip" = "Playing"; "PlaylistHeaderContextMenuTitle" = "Playlist Header Context Menu"; "PlaylistIndexColumn" = "Index"; "PlaylistRandomizationAction" = "Playlist Randomization"; "PlaylistStatusColumn" = "Status"; "PreferencesTitle" = "Preferences"; "PrevButtonTooltip" = "Previous"; "PrivacyPolicyURL" = "https://www.iubenda.com/privacy-policy/59859310"; "ProgressActionLoader" = "playlist loader inserting files"; "ProgressActionLoadingMetadata" = "loading metadata for tracks"; "ProgressSubActionLoaderAddingEntries" = "creating and adding playlist entries"; "ProgressSubActionLoaderFilteringContainedFiles" = "eliminating unsupported file types from containers"; "ProgressSubActionLoaderFilteringContainerFiles" = "handling container file types"; "ProgressSubActionLoaderFilteringFiles" = "eliminating unsupported file types"; "ProgressSubActionLoaderListingFiles" = "collecting files"; "ProgressSubActionLoadingMetadata" = "processing files"; "ProgressSubActionMetadataApply" = "applying info to playlist storage"; "QueuedTrackTooltip" = "Queued"; "RandomizeButtonTooltip" = "Randomize playlist"; "RemoveButtonTooltip" = "Remove selected files"; "RepeatButtonTooltip" = "Repeat mode"; "ShuffleButtonTooltip" = "Shuffle mode"; "SkipAction" = "Skip"; "StopAfterTrackTooltip" = "Stop After Track"; "StopButtonTooltip" = "Stop"; "SwitchFromMiniPlayer" = "Switch from Mini Player"; "SwitchToMiniPlayer" = "Switch to Mini Player"; "TimeElapsed" = "%i:%02i"; "TimeFirstSeen" = "First seen"; "TimeLastPlayed" = "Last played"; "TimeRemaining" = "-%i:%02i"; "Version %@ (%@)" = "Version %1$@ (%2$@)"; "replayGainAlbumGain" = "The volume level of playback output will be detected through enumeration, \ re"; /* second for total */ "%1d seconds(s)" = "%1d seconds(s)"; /* Total duration for status */ "Total duration: %@" = "Total duration: %@"; /* minutes and seconds */ "ms" = "%@ and %@"; /* hours, minutes and seconds */ "hms" = "%@, %@ and %@"; /* days, hours, minutes and seconds */ "dhms" = "%@, %@, %@ and %@"; /* weeks, days, hours, minutes and seconds */ "wdhms" = "%@, %@, %@, %@ and %@"; "PrivacyPolicyURL" = "https://www.iubenda.com/privacy-policy/59859310";